Diamond aircraft was the first to commit to Garmin’s fully integrated G1000 glass cockpit. All diamond aircraft provide the best modern avionics system in all fleets of diamond aircraft. Today’s G1000NXI, similar to those used in large airlines, offers unparallel situational awareness and flight monitoring meeting the highest expectations of operator’s convenience and better safety Garmin 1000 Nxi features:
Displays initialize within seconds after start-up, less than 10 seconds
Faster, modern processing power that supports faster map rendering and smoother panning throughout the displays
Improved readability with new LED backlighting, increased display brightness as well as improved dimming performance
Enables simpler and faster replacement of LRUs
Automatically loads correct software and configuration to the replacement unit
Takes installed options into account
Reduces the need to reload the entire system software and configuration when a unit is replaced
Unique fleet and configuration IDs ensure the correct aircraft configuration is loaded
Higher resolution 15” MFD
Optional Flight Stream 510, which enables Database Concierge, wireless transfer of aviation databases from the Garmin Pilot app
FS 510 supports two-way flight plan transfer
Pilots can now select visual approaches that will provide vertical guidance based 3-degree glideslope. Pilots can intercept and fly a visual approach coupled to the autopilot.
Weather radar overlay on moving map (MFD)
What follows is a data listing that someone left in the article.
/*
**Enthalpies of isomers (computed, isolated molecules, 298.15 K)**

**C5H6BNO4S (±0.5 kcal/mol)**

isomer: enthalpy above the lowest of these (kcal/mol)
- Cc1cnsc1B(O)OC(=O)O: 19.1
- O=C(O)N(B(O)O)c1cccs1: 0.0
- COC(=O)c1cnsc1B(O)O: 24.1

**C12H14N2 (±0.6 kcal/mol)**

- NC/C=C/C=C/C=C/c1ccncc1: 33.2
- C(=C\c1ccncc1)/C=N/C1CCC1: 40.0
- C=C[C@@](N)(C#N)CCc1ccccc1: 17.2
- CC(C)C(=N)Cc1ccc(C#N)cc1: 6.0
- N/C=C/C=C/C=C/c1ccc(N)cc1: 21.2
- Cc1ccc(/C=C/N(C)CC#N)cc1: 21.8
- N#Cc1ccc([C@@H]2CC[C@H](N)C2)cc1: 0.0
- C=C(C)C[C@@H](N)c1ccc(C#N)cc1: 11.9
- C=C(C)/N=C/C=C/c1ccc(N)cc1: 22.9
- CN(/C=C/CC#N)Cc1ccccc1: 23.6
- C#CCCN(C)/C=C/c1ccncc1: 59.4
- C=CC[C@@](N)(C#N)c1ccc(C)cc1: 14.7

**C14H22N2O (±0.3 kcal/mol)**

- C[C@@H]1CCC[C@@H]2CCC[C@@H](Oc3c[nH]cn3)[C@@H]21: 4.3
- C[C@@H]1CCC[C@@H]2CCC[C@@H](Oc3c[nH]cn3)[C@H]21: 0.0
- C[C@@H]1CCC[C@@H]2CCC[C@H](Oc3c[nH]cn3)[C@H]21: 2.3
- C[C@@H]1CCC[C@@H]2CCC[C@H](Oc3c[nH]cn3)[C@@H]21: 4.0

**C6H8N2O3 (±0.2 kcal/mol)**

- CC(=O)O/C(CCC#N)=N\O: 0.0
- CC(=O)O/C(CCC#N)=N/O: 1.6

**C5H11ClO2 (±0.18 kcal/mol)**

- CC[C@@H](O)[C@H](O)CCl: 0.1
- CC[C@@H](O)[C@@H](O)CCl: 0.0

**C14H15F3O (±0.3 kcal/mol)**

- O[C@@H](/C=C/C1CCC1)c1ccc(C(F)(F)F)cc1: 0.0
- O[C@@H](/C=C\C1CCC1)c1ccc(C(F)(F)F)cc1: 1.5
*/
Back to the article.
Supports ADS-B In (FIS-B) and Garmin’s patent Target Trend technology (this feature is not available when TCAS II is installed with the G1000 suite)
The article is interrupted here by a table of results:
Relaxed molecules, computed positions (Å). Atoms in the order of the SMILES, hydrogens last

29
C12H13FO3
C -2.281 -1.508 2.358
C -1.104 -1.168 2.875
C -0.207 -0.103 2.333
C 1.147 -0.653 1.909
F 1.772 -1.192 3.019
O -0.804 0.463 1.157
C -0.502 1.739 0.893
O 0.159 2.458 1.595
C -1.130 2.204 -0.409
O -1.366 1.178 -1.337
C -0.267 0.532 -1.834
C -0.537 -0.576 -2.636
C 0.510 -1.301 -3.183
C 1.832 -0.932 -2.934
C 2.090 0.173 -2.138
C 1.046 0.915 -1.582
H -2.872 -2.291 2.808
H -2.677 -1.015 1.481
H -0.715 -1.675 3.748
H -0.052 0.683 3.071
H 1.775 0.145 1.516
H 1.022 -1.436 1.162
H -2.104 2.629 -0.176
H -0.497 2.995 -0.814
H -1.566 -0.849 -2.813
H 0.294 -2.160 -3.801
H 2.646 -1.501 -3.358
H 3.109 0.473 -1.939
H 1.280 1.773 -0.969

Bonds of each atom but hydrogen, with their lengths:
C1: C2 1.330, H17 1.079, H18 1.081
C2: C1 1.330, C3 1.494, H19 1.082
C3: C2 1.494, C4 1.522, O6 1.435, H20 1.089
C4: C3 1.522, F5 1.383, H21 1.089, H22 1.089
F5: C4 1.383
O6: C3 1.435, C7 1.338
C7: O6 1.338, O8 1.203, C9 1.518
O8: C7 1.203
C9: C7 1.518, O10 1.403, H23 1.088, H24 1.091
O10: C9 1.403, C11 1.368
C11: O10 1.368, C12 1.394, C16 1.391
C12: C11 1.394, C13 1.386, H25 1.079
C13: C12 1.386, C14 1.395, H26 1.080
C14: C13 1.395, C15 1.386, H27 1.080
C15: C14 1.386, C16 1.396, H28 1.081
C16: C11 1.391, C15 1.396, H29 1.080

Double bonds: C1=C2, C7=O8
Aromatic bonds: C11:C12, C11:C16, C12:C13, C13:C14, C14:C15, C15:C16

SMILES: C=C[C@@H](CF)OC(=O)COc1ccccc1

13
C3H6N2O2
N 1.909 1.916 1.597
C 1.301 1.301 0.832
C 0.462 0.519 -0.111
O 1.318 -0.156 -0.968
O -0.410 1.374 -0.805
C -0.429 -0.461 0.651
N -0.997 -1.367 -0.337
H 0.788 -0.909 -1.278
H 0.117 1.872 -1.436
H -1.161 0.107 1.228
H 0.197 -1.028 1.336
H -1.787 -0.941 -0.801
H -1.308 -2.226 0.090

Bonds of each atom but hydrogen, with their lengths:
N1: C2 1.155
C2: N1 1.155, C3 1.485
C3: C2 1.485, O4 1.387, O5 1.405, C6 1.528
O4: C3 1.387, H8 0.972
O5: C3 1.405, H9 0.961
C6: C3 1.528, N7 1.456, H10 1.092, H11 1.087
N7: C6 1.456, H12 1.010, H13 1.008

Triple bond: N1#C2

SMILES: N#CC(O)(O)CN

21
C6H11F3O
C 2.337 1.464 1.802
C 1.695 1.406 0.424
C 0.462 0.514 0.393
C -0.181 0.461 -0.985
C -1.453 -0.350 -1.022
O -1.101 -1.713 -0.705
C -2.118 -2.573 -0.679
F -3.046 -2.252 0.232
F -1.648 -3.772 -0.382
F -2.758 -2.655 -1.854
H 2.656 0.473 2.125
H 1.632 1.843 2.542
H 3.210 2.116 1.807
H 2.421 1.038 -0.306
H 1.419 2.413 0.103
H 0.732 -0.495 0.707
H -0.269 0.883 1.119
H 0.522 0.048 -1.712
H -0.429 1.472 -1.319
H -1.912 -0.329 -2.009
H -2.170 0.007 -0.282

Bonds of each atom but hydrogen, with their lengths:
C1: C2 1.521, H11 1.090, H12 1.090, H13 1.090
C2: C1 1.521, C3 1.522, H14 1.093, H15 1.092
C3: C2 1.522, C4 1.522, H16 1.091, H17 1.094
C4: C3 1.522, C5 1.509, H18 1.092, H19 1.093
C5: C4 1.509, O6 1.443, H20 1.089, H21 1.090
O6: C5 1.443, C7 1.332
C7: O6 1.332, F8 1.339, F9 1.322, F10 1.341
F8: C7 1.339
F9: C7 1.322
F10: C7 1.341

SMILES: CCCCCOC(F)(F)F

19
C5H7F2NO3S
C -0.800 -2.712 0.273
S -0.765 -1.394 1.440
O -1.020 -1.910 2.749
O -1.521 -0.296 0.913
C 0.970 -0.879 1.433
N 1.466 -0.071 0.605
C 0.753 0.450 -0.503
O 0.579 -0.218 -1.492
C 0.367 1.895 -0.358
C 0.073 2.527 -1.693
F 1.227 2.674 -2.393
F -0.434 3.771 -1.489
H -0.144 -3.506 0.619
H -0.492 -2.320 -0.694
H -1.833 -3.056 0.251
H 1.565 -1.299 2.240
H 1.160 2.453 0.139
H -0.525 1.930 0.267
H -0.625 1.962 -2.304

Bonds of each atom but hydrogen, with their lengths:
C1: S2 1.761, H13 1.087, H14 1.088, H15 1.089
S2: C1 1.761, O3 1.430, O4 1.433, C5 1.810
Surface Watch Runway Monitoring Technology.
COMM frequency identification
Display of VFR and IFR sectional charts
Animated SXM weather
Vertical Situation Display (VSD) incorporates terrain profile view on the MFD, taking into consideration the active flight plan, altitude constraints, and winds aloft
What follows is calculated results that someone left in the piece.
____________
Tautomeric equilibria, calculated (isolated molecules, 298.15 K, machine-learned potential, ±2 kJ/mol):

tautomer A: tautomer B; ΔH (A to B) (kJ/mol); ΔG (A to B) (kJ/mol); B at equilibrium (%)
CP(C)(=O)C=C(O)NCCO: CP(C)(=O)CC(=O)NCCO; -70; -68; >99
CP(C)(=O)CC(O)=NCCO: CP(C)(=O)CC(=O)NCCO; -64; -62; >99
CP(C)(=O)CC(O)=NC=[N+]([O-])O: CP(C)(=O)CC(=O)NC[N+](=O)[O-]; -95; -96; >99
CP(C)(=O)C=C(O)NC[N+](=O)[O-]: CP(C)(=O)CC(=O)NC[N+](=O)[O-]; -60; -61; >99
CP(C)(=O)CC(O)=NC[N+](=O)[O-]: CP(C)(=O)CC(=O)NC[N+](=O)[O-]; -57; -59; >99
CP(C)(=O)CC(=O)NC=[N+]([O-])O: CP(C)(=O)CC(=O)NC[N+](=O)[O-]; -58; -55; >99
CP(C)CC(O)=NCC1CCC1: CP(C)CC(=O)NCC1CCC1; -61; -62; >99
CP(C)C=C(O)NCC1CCC1: CP(C)CC(=O)NCC1CCC1; -80; -80; >99
CS(=O)(=O)C=C(O)NCC#N: CS(=O)(=O)CC(=O)NCC#N; -63; -65; >99
CS(=O)(=O)CC(O)=NCC#N: CS(=O)(=O)CC(=O)NCC#N; -49; -50; >99
CS(=O)(=O)CC(O)=NC=C(O)O: CS(=O)(=O)CC(=O)NCC(=O)O; -134; -136; >99
CS(=O)(=O)C=C(O)NCC(=O)O: CS(=O)(=O)CC(=O)NCC(=O)O; -58; -60; >99
CS(=O)(=O)C=C(O)NC=C(O)O: CS(=O)(=O)CC(=O)NCC(=O)O; -149; -152; >99
CS(=O)(=O)CC(=O)NC=C(O)O: CS(=O)(=O)CC(=O)NCC(=O)O; -79; -84; >99
CS(=O)(=O)CC(O)=NCC(F)(F)F: CS(=O)(=O)CC(=O)NCC(F)(F)F; -53; -54; >99
CS(=O)(=O)C=C(O)NCC(F)(F)F: CS(=O)(=O)CC(=O)NCC(F)(F)F; -65; -66; >99
CS(=O)(=O)CC(O)=NCC1CC1: CS(=O)(=O)CC(=O)NCC1CC1; -61; -61; >99
CS(=O)(=O)C=C(O)NCC1CC1: CS(=O)(=O)CC(=O)NCC1CC1; -60; -60; >99
CS(=O)(=O)CC(=O)NC=CO: CS(=O)(=O)CC(=O)NCC=O; -29; -30; >99
CS(=O)(=O)CC(O)=NCC=O: CS(=O)(=O)CC(=O)NCC=O; -64; -61; >99
CS(=O)(=O)CC(O)=NC=CO: CS(=O)(=O)CC(=O)NCC=O; -77; -80; >99
CS(=O)(=O)C=C(O)NCC=O: CS(=O)(=O)CC(=O)NCC=O; -63; -63; >99
CS(=O)(=O)C=C(O)NCO: CS(=O)(=O)CC(=O)NCO; -63; -64; >99
CS(=O)(=O)CC(O)=NCO: CS(=O)(=O)CC(=O)NCO; -64; -62; >99
CS(=O)(=O)CC(O)=NCc1ccccc1: CS(=O)(=O)CC(=O)NCc1ccccc1; -64; -63; >99
CS(=O)(=O)C=C(O)NCc1ccccc1: CS(=O)(=O)CC(=O)NCc1ccccc1; -65; -64; >99
CS(=O)(=O)CNC(O)=CBr: CS(=O)(=O)CNC(=O)CBr; -96; -97; >99
CS(=O)(=O)CN=C(O)CBr: CS(=O)(=O)CNC(=O)CBr; -49; -53; >99
CS(=O)(=O)CNC(O)=CC(F)(F)F: CS(=O)(=O)CNC(=O)CC(F)(F)F; -90; -90; >99
CS(=O)(=O)CN=C(O)CC(F)(F)F: CS(=O)(=O)CNC(=O)CC(F)(F)F; -46; -49; >99
____________
HSI Map Overlay on PFD supports display of:
Weather Radar
FIS-B Weather (this feature is not available when TCAS II is installed with the G1000 suite)
Relative Terrain
Sirius XM Weather
New three-color terrain shading with improved contouring
Green-2,000 FT
Yellow-1,000 FT
Red-100 FT
The Garmin G1000 NXi features the GFC 700 Automatic Flight Control System (AFCS). This is a fully digital, three-axis, dual-channel, fail-passive autopilot. This autopilot allows you to fly full class 3 WAAS/LPV glide path approaches down to comparable minimums of an ILS approach. The Garmin G1000 NXi also has the capability for a visual approach, which has a three-degree autopilot that is coupled with a vertical flight path down to your selected minimums. The flexibility of the GFC 700 AFCS gives you more options to fly and land your aircraft.
Garmin Electronic Stability and Protection is a feature of the Garmin G1000 NXi that gives pilot the assistance to hand-fly the airplane. Garmin ESP™ helps to prevent loss of control during flight by giving a gentle correction to the yoke when it detects excessive roll or pitch by utilizing the autopilot servos. Garmin ESP™ also provides coupled go-around capabilities and under-speed protection (USP). SYNTHETIC VISION
One of the most popular options of the Garmin G1000 NXi is Garmin’s exclusive synthetic vision technology. Garmin’s SVT is like having a picture-perfect view even in the most difficult Instrument Flight Rules or Visual Flight Rules conditions. Having this feature gives you a 3D view of the PFD of the landscape and terrain. It also shows obstacles, datalink weather and/or onboard radar overlays, flight plan routes, airports, traffic targets, SafeTaxi diagrams, and more. SAFETAXI & SURFACEWATCH RUNWAY MONITORING
SafeTaxi is a safety feature that helps to monitor the locations in unfamiliar airports. It has a database of airports in the US, Canada, Europe, and Brazil. It shows your airplane position on the field along with all of the taxiways, intersections, and hot spots to help keep passengers safe on the ground
Standard departures and arrivals are provided with passenger’s choice of georeferenced IFR or VFT Sectional en route mapping. The upgraded NXi also added an MFD split-screen view to show maps, checklists, flight plans, charts, and more on a single screen.
The Garmin G1000 NXi gives customers ADS-B in to give customers advanced traffic displays to include Terminal Traffic and Target Trend, as well as subscription-free weather. Other options like ground clutter suppression and turbulence detection for safer and smoother flights are also available. MONITOR AND LOG ENGINE DATA
The Garmin G1000 NXi automatically monitors and logs engine data to include trends and exceedance analysis. This data can be used to help identify performance issues early to avoid costly longer-term repairs. WIRELESS COCKPIT CONNECTIVITY WITH GARMIN CONNEXT
In conjunction with the Garmin Pilot app, using Garmin’s Connext and an optional Flight Stream 510, pilots can stream information in real-time between the Garmin G1000 NXi and your mobile device. This option can help you interface the cockpit with the continual streaming of traffic, weather, attitude information, and more. It also enables flight plan transfer and Database Concierge wireless database transfer. Kasstech Aerospace Pvt LTD is the sole sales representative of Diamond Aircraft in India. For more information: Please contact us on Diamond@kasstechaerospace.com